How might your life have been different
By: Judith Duerk
Hpw might your life have been different if there had been a place for you?
A place for you to go... a place of women,
to help you learn the ways of women...
a place where you were nurtured from an ancient flow
sustaining you and steadying you as you sought to become your self,
A place of women to help you find and trust
the ancient flow already there within yourself...
waiting to be released...
A place of women....
How might your life be different?
How might your life have been different, if
deep within, you carried an image of the Great Mother?
And, when things seemed very, very bad, you could imagine that you were sitting in the lap of the Goddess,
held tightly embraced, at last
And that you could hear her saying to you,
I love you I love you and I need you to bring
forth your self.
And, if, in that image, you could see the Great Mother looking to Her daughters,
looking to each woman to reveal, in her own life, the beauty, strength, and wisdom of the Mother......
How might your life be different?
How might your life have been different if there had been a place
for you...a place of women, where you were received and affirmed? A
place where other women, perhaps somewhat older, had been affirmed
before you, each in her time, affirmed, as she struggled to become
more truly herself.
A place where, after the fires were lighted, and the drumming, and
the silence, there would be a hush of expectancy filling the entire
chamber...a knowing that each woman there was leaving old conformity
to find her self...a sense that all of womanhood stood on a threshold.
And if, during the hush, the older women, slightly older, had
helped you to trust your own becoming... to trust it and quietly and
prayerfully to nurture it...
How might your life be different?
How might your life have been different if there had been a place for
you to be, a place of women... a place where, one day in your monthly
stay, you were asked if it were almost time? And, if other women,
somewhat older, already initiated, had begun to help you prepare?
And, for many months, the women helped you during your times in the
lodge to go inside yourself and consider all the experiences of your
life and to reflect on them... if the women had helped you draw your
Next comes simulation data. The article continues afterwards.
/*
Bond dissociation enthalpies (computed, gas phase, 298.15 K, some bonds left out, ±2 kJ/mol):

CC1NCC([N+](=O)[O-])O1

bond,radicals formed,bond dissociation enthalpy (kJ/mol)
C-C,[CH3] (methyl radical) + O=[N+]([O-])C1CN[CH]O1,380.7
C-H,[CH2]C1NCC([N+](=O)[O-])O1 + [H] (hydrogen atom),434.6
C-H,C[C]1NCC([N+](=O)[O-])O1 + [H] (hydrogen atom),400.5
N-H,CC1[N]CC([N+](=O)[O-])O1 + [H] (hydrogen atom),400.3
C-H,CC1N[CH]C([N+](=O)[O-])O1 + [H] (hydrogen atom),396.5
C-H,CC1NC[C]([N+](=O)[O-])O1 + [H] (hydrogen atom),392.1

CC1NCCC1C=O

bond,radicals formed,bond dissociation enthalpy (kJ/mol)
C-C,[CH3] (methyl radical) + O=CC1[CH]NCC1,336.6
C-C,CC1[CH]CCN1 + [CH]=O (formyl radical),340.1
C-H,[CH2]C1NCCC1C=O + [H] (hydrogen atom),425.6
C-H,C[C]1NCCC1C=O + [H] (hydrogen atom),370.2
N-H,CC1[N]CCC1C=O + [H] (hydrogen atom),385.7
C-H,CC1N[CH]CC1C=O + [H] (hydrogen atom),380.4
C-H,CC1NC[CH]C1C=O + [H] (hydrogen atom),408.9
C-H,CC1NCC[C]1C=O + [H] (hydrogen atom),363.4
C-H,CC1NCCC1[C]=O + [H] (hydrogen atom),372.0

CC1NCCC1P(C)C

bond,radicals formed,bond dissociation enthalpy (kJ/mol)
C-C,[CH3] (methyl radical) + CP(C)C1[CH]NCC1,341.0
C-P,CC1[CH]CCN1 + C[P]C,294.9
C-P,C[P]C1CCNC1C + [CH3] (methyl radical),310.6
C-H,[CH2]C1NCCC1P(C)C + [H] (hydrogen atom),425.2
C-H,C[C]1NCCC1P(C)C + [H] (hydrogen atom),371.6
N-H,CC1[N]CCC1P(C)C + [H] (hydrogen atom),390.1
C-H,CC1N[CH]CC1P(C)C + [H] (hydrogen atom),383.3
C-H,CC1NC[CH]C1P(C)C + [H] (hydrogen atom),406.8
C-H,CC1NCC[C]1P(C)C + [H] (hydrogen atom),390.1
C-H,[CH2]P(C)C1CCNC1C + [H] (hydrogen atom),408.1
*/
thoughts and feelings together and to weigh them.... so that you
could come to a clearer knowing of what your life was about. And if
the women had listened as you told them of your whole life and the
sense and meaning it held for you... the happenings of your whole
And, at the end of that process, after the bathing and fasting, and
praying. the oldest women in the lodge had come and sat in a
circle, and you saw that they had left and empty place...a place for
you. And you softly and timidly made your way to the empty place and
quietly claimed your wisdom, and wisdom of your soul...
How might your life be different?
How might it have been different for you, if, early in your life, the
first time you as a tiny child felt your anger coming together inside
yourself, someone, a parent or grandparent, or older sister, has
said "Bravo! yes, that's it! You’re feeling it!"
If, the first time you had experienced that sharp awareness of ego,
of "me, I'm me, not you" had been received and hugged and
affirmed instead of shamed and isolated?
If someone had been able to see that you were taking the first tiny
baby step towards feeling your own feelings, of knowing that you saw
life differently from those around you. If you had been helped to
Experience your own uniqueness, to feel excitement of sensing, for the
Very first time, your own awareness of life. What if someone had
helped you to own all of own your own life?
How might it be different for you?
How might your life have been different, if, when you were a young
woman, the first time you felt feelings of depression, an older woman
had come to sit with you? If she had come to sit with you, as someone
had come to sit with her the first time she had feelings of
depression? To simply sit, quietly, perhaps wordlessly-to sit with
you, during your dark time
And how might your life have been different if the woman had
accepted your feelings of depression? Had accepted them so completely
and fully that you began to feel safe with them. If there had been no
judgement and no questioning... no attempt to make you smile, to
betray your feelings, to deny your darkness. If the woman has simply
sat in silence with you, with your pain, and in the darkest moments
had been able to reflect it to reflect to you your
witness...attend...and by her quiet respect for it to help you learn
To respect it...your own pain and witness, attend and
respect your depression...and to see that just as the woman had faith
in it, you also might have a glimmer of faith that there was meaning
and truth in you darkness.
How might your life be different?
How might your life have been different, if, as a young woman, there
had been a place for you, a place where you could go to be among
women...a place for you when you had feelings of darkness? And, if
there had been another woman, somewhat older, to be with you in your
darkness, to be with you until you spoke...spoke out your pain and
anger and sorrow.
And, if you has spoken until you had understood the sense of your
feelings, how they reflected your own nature, your deepest nature,
crying out of the darkness, struggling to be heard.
And, what if, after that, every time you had feelings of darkness,
you knew that the woman would come to be with you? and would sit
quietly by as you went into your darkness to listen to your feelings
and bring them to that, over the years, companioned by the
woman, you learned to no longer fear your darkness, but to trust trust it as the place where you could meet your own deepest
nature and give it voice.
How might your life be different if you could trust your
darkness...could trust your own darkness.
How might your life have been different, if, long ago when you were
still a tiny child, long before you began to come to the Women's
Lodge as the normal cycle of your life, you had been brought here
especially by your mother and aunts...and you and your girl cousin
entered shyly into this place you had overheard so much about?
And, after the fires were lighted, and the drumming, and the
silence, you heard, for the very first time, what the women called
The Naming... each woman speaking slowly into the stillness, sharing
her feeling of how she saw her life and what she wished to say of
it...sharing it with the women around her... weaving the threads of
her life into a fabric to be given and named.
And, as the shadows of the day lengthened into dusk and you leaned
your head against your mother's shoulder, you pondered in your heart
a different sense of a woman's life...
How might your life be different?
How might your life have been different, is, as a young woman,
there had been a place for you, a place where you could go to be with
women? A place where you could be received as you strove to order
your moments and your days.
A place where you could learn a quite help you
ground yourself in daily patterns that would nurture you through
their gentle rhythms...a place where, in the stillness at the ending
of a task, you could feel and ancient presence flowing out to sustain
you...and you learned how to receive and to sustain it in return.
How might your life be different?
How might your life have been different, if, through the years,
there had been a place where you could go?...a place of women, away
from the ordinary busy-ness of life...a place of women who knew the
cycles of life, the ebb and flow of nature, who knew of times of
quiet...who understood your tiredness and need for rest.
A place of women who could help you accept your fatigue and trust
your limitations, and know, in the dark winter, that your energy
would return, as surely as the spring.
Women who could help you learn to light a candle and to wait...
How might your life be different?
How might your life have been different, if, one day, during your
monthly stay in the Women's Lodge, you had suddenly felt fearful?
If, even in those safe surroundings, you felt the dread and panic you
sometimes felt in your life away from there?
And, what if, as you tried to express your anguish, a women had
listened quietly, intently, as you expressed your fears, your
experiencing of your own shame and abandonment?
If there had been a stillness, a grave silence in that moment, as
your eyes looked into the eyes of the women who listened, and you saw
that she was there, present to your suffering... that she was there,
so present to your terror and woundedness that she helped you, also,
to embrace your own anguish...and give it a place to rest...
How might your life be different?
How might your life have been different if there had been a place
for you, A place of women? A place where other women, somewhat older,
had reached out to help you as you rooted yourself in the earth of
ancient feminine... A place where there was a deep understanding of
the ways of women to nurture you in every season of your life. A
place of women to help you measure your own stature... to help you
prepare and know when you were ready.
A place where, after the fires were lighted, and the drumming, and
the silence, you would claim, finally, in your naming, as you spoke
slowly into that silence, that the time had come, full circle, for
you, also, to reach out...reach out to help them prepare as they
struck root in that same timeless earth.
How might your life be different?
Labels: Spirituality